Saturday, May 29, 2010

A Very Special Day for a Very Special Young Lady

There are few turning points in life that linger longer than that of high school graduation.  It is a rite of passage in our society, one that travels with us in our memories for years to come.  It is a milestone that truly opens the door to adulthood as the future awaits.

Becca Watkins, a very bright young lady and my niece by marriage, strolled through that door today as she celebrated her graduation from high school.  Becca is a remarkable young woman.  She is conscientious, intelligent, giving, enthusiastic, and filled with a love of life that propels her forward with a special kind of joy.

I have only known Becca for a relatively short amount of time, but in that time I have had the pleasure of witnessing the evolution of a girl into a young woman, ready to face the new challenges of college and adulthood with a package of unique gifts and talents.  Next fall she will be off to college to study education in order to become a teacher one day.  This seems to be a perfect fit for this very bright young lady.

I have seen her with children and she has a talent that is surely from God.  She reaches them through communicating her sincere care and concern for them.  She is not ashamed to become like them whether playing with them on a swing set or showing them something from a book.  She has a soft, sentimental heart that extends to her family in a very special way.

Recently, Becca lost her paternal grandfather.  I witnessed her young heart wounded by this turn of events.  She was close to her grandpa.  She faced his illness with strength and dignity, visiting him as often as she could, her heart breaking every time she saw him slipping away.  Yet, she persevered.  It was a difficult loss for her, but through it all, I saw a young woman who did not run from the pain of the loss of a loved one, but faced the hurt with her head held high and her heart in prayer.

Now Becca takes her place in the world of collegiate academics.  A new world and new challenges lay before her.  I am sure she will reach her goal and become a teacher who will, for many years to come, touch the hearts of her students in ways that will last their lifetimes.

It has been my privilege to be a small part of Becca's life.  She is a very special young woman and will accomplish much.  Her parents can been quite proud of a daughter who has adopted their values and applied them to her life in a unique and moving way. 

I wish you the best, Becca, and may the joy of this graduation day be the launching pad of untold joys and happiness in the future.  Your future students will most certainly benefit from having known you and that walk across the stage to accept your diploma today is only the first step into an exciting future that I look forward to being a part of!

Congratulations Becca!

Memorial Day 2010

This is the first holiday weekend of summer!  Picnics have been planned.  Millions of people are traveling hundreds of miles to visit family and friends.  The local pools are about to throw open their doors for the hot weather season.  The time most Americans have been waiting for, endless days of warm sunshine, has arrived.

In the midst of this celebration of the welcoming back of summer, we cannot forget to pause this weekend and remember our fallen dead, those who have given their last full measure of devotion so that we may welcome summer in our own way, in freedom and peace.

The original Memorial Day was set aside to honor the fallen dead of the bloodiest American conflict, the Civil War.  Adjutant General John A. Logan, commander of the Grand Army of the Republic, an organization of Union Civil War veterans, ordered in a proclamation that, "The 30th day of May, 1868, is designated for the purpose of strewing with flowers or otherwise decorating the graves of comrades who died in defense of their country during the late rebellion, and whose bodies lie in every city, village, and hamlet churchyard in the land."  Thus began the observance of what we now call Memorial Day.

In the south, citizens gathered in cemeteries to place flowers and wreaths on the graves of their fallen heroes to honor their memory on what they called Decoration Day.  The southern commemoration was actually held separately from the northern observance until after WWI when congress declared that the entire nation should come together to honor all the nation's war dead on one day.

This weekend, we must remember that while we have peace in the land here at home, a brutal war is still being waged on the deserts of Afghanistan.  Thousands of troops are keeping watch over a tentative peace in Iraq as that country rebuilds.  On the Korean peninsula, thousands of American troops watch on as North Korea rattles it's saber, threatening war on the South.  And in countless outposts throughout the world, young American men and women serve their country, ensuring that peace is the norm rather than the exception.

Memorial Day is a somber occasion.  It is also a sacred occasion because we come together to honor all who have so nobly served.  We celebrate their memories with moments of silence out of respect for the lives they lived and secured for us the freedom to live life as we see fit.  We honor them for their self-sacrifice, leaving family and friends to go into the world to defend those who are too weak to fend for themselves.  We remember the past and are stirred by their stories of heroic bravery in the face of brutality.  We look to the present to see the ever present danger they encounter as new enemies threaten our way of life.  And because so many gave that last full measure of devotion, we can look to the future with hope in our hearts that all will be well because there were countless Americans who came forward to fight for freedom wherever freedom had come under attack. 

Enjoy the weekend.  Get your fill of hot dogs, hamburgers, brats, steaks, and tall cold glasses of lemonade, but do not fail to honor in your own way those who have died so that these weekend celebrations may continue into the future.  We live in uncertain times but one thing is certain.  America has always been the vanguard of freedom.  Thank you to all of you who have served your country!  And may God bless those who did give "their last full measure of devotion."


Life consists of one change after another.  Change provides the flow of a life.  It also provides the challenges that we often meet along our way.

The view out our front door has always been refreshing and quite soothing.  It was a wooded area with many trees and shrubs insulating us against the noises of modern urban life.  The woods have been home to deer, turkeys, frogs, and countless species of birds.  It is like living in the middle of a wild-life refuge.  It is not unusual for us to look out our window on any given day and spot several deer.  We often have the surprise and pleasure of seeing wild turkeys grace our bird feeding area. 

However, in the last few weeks, the "progress" of modern life has literally changed the landscape!

We live off a very busy road that carries thousands of cars and trucks per day.  It is a two lane street that has long since outlived its usefulness as traffic is bumper-to-bumper during every rush hour.  As a result, the state of Missouri has decided to re-route the road and, at the same time, widen the thoroughfare.  The new route the road will be taking brings it straight through our little slice of nature.

A few weeks ago, massive road building equipment entered the property and promptly began plowing through the wooded area.  Trees, which have stood for decades, came tumbling down with little effort from the powerful machinery.  Land which had been untouched by human hand for years, was plowed under and turned over.  Great scars in the earth opened up and where there was once the lush green of the woods there is now the dried brown of the newly exposed earth.  The landscape has been forever changed.

It is sad to see these few remaining vestiges of nature within an urban setting disappearing.  One of the things that drew us to our home was the fact that it had such a peaceful feeling to it.  Now, before we know it, a four lane highway, complete with bustling noisy traffic, will be racing not more than 200 yards from our front door.  Twelve foot high sound suppression walls will be erected to hide the noise where once stood graceful, majestic trees of an undetermined age.  Horns and the sounds of metal grinding against metal as vehicles collide will replace the morning songs of the countless songbirds that once called this area home.

The photos above clearly illustrate what is happening to our neighborhood.  The top picture is a photo of what the view out our front door once was.  The bottom picture is as it appears now.  What a difference!

For most, the change that is coming will be a welcome change.  Travel times using the busy highway will be greatly diminished.  The road will be far safer than the current one.  These are all positive developments.  But for us, the residents who once enjoyed nature in a very unique way just outside our front door, there is a sadness at the passing what was once an oasis of nature amidst the urban sprawl.  That's progress!

Thursday, May 6, 2010

A Death In A Small Town

Before I came to live in the metropolitan area of St. Louis, I lived in a small town in central Illinois.  It is situated amidst expansive corn and bean fields with sweeping vistas of the prairie land in every direction.  It is a peaceful place populated with hard working families that produces a sense of family among the residents.  Because of this atmosphere, whenever a death occurs, the community experiences the loss.  But when the deceased is someone very young, the loss is even more greatly felt.

Such is the sad case that began to unfold in the early morning hours of May 5.  A young nineteen year old girl driving her car on a rural highway ran into the rear end of a car ahead of her and both cars went careening into the path of an oncoming semi.  The massive truck slammed into both vehicles.  When it was all over, the truck drive was uninjured, the driver of the car that the other car hit received only minor injuries, but the driver of the car that hit the back end of the other car was critically injured.  She had to be airlifted to a hospital in a larger nearby city.  There was little hope, apparently, from the beginning that she would survive.  A little earlier today, May 6, she succumbed to her horrible injuries.  She was only 19.

Word of her death spread instantaneously throughout the small town.  A pall of sadness has settled in over the little community.  Everyone in the town obviously feels a sense of loss that is personal even if they never met the young victim.  In a small town, this kind of loss is personal.

It has always been the case in small towns that everyone knows everyone else.  Or at least that's the perception.  There is a level of care and kindness that is palpable when compared to bigger cities.  It is a place in which the term neighbor has not lost its true meaning.  Everyone is connected in some way or another.  And so when a younger member of the community dies tragically, all pause for a moment to understand that it was one of their own who died and that they probably know someone who is either related to the deceased or at least knows them.

This is the heart of America.  The spirit of America which seems, in so many communities, to be dead, is alive and well in this small Midwestern town.  And so it is today.  The town is united in sadness over the passing of one of its youngest citizens.  Prayers are being offered for the family and food is being prepared to be delivered to the grieving family's home to help them through the next few horrible days. 

The memory of the young girl will be first and foremost on the citizenry's mind.  Many who never knew her will attend her funeral.  All will weep each in their own way.  The sadness will effect everyone in as many different ways as there are citizens.  The city will be gripped in the story of this promising young lady's death.  And in days to come, the resiliency of the citizens of Small Town America will begin to manifest itself.  Life will resume its normal pace but the young lady who died as the result of the tragic accident on a lonely rural highway will linger.  People will comfort one another and life will move on with the town a little more closely knit.

Life is experienced a little more differently in a small town.  And so is death.  There is the stabbing sting of the death and the loss of a young person that permeates each household.  But there also is the comfort of neighbor reaching out to neighbor.  There is the assurance that this, too, shall pass.  And there is the assurance to the family of the victim that they shall not pass through this time alone.  A whole community composed mainly of strangers will stand arm-in-arm behind them ready to give comfort and aid to them.  While the wound of the loss is deep, that wound will heal because of the balm that is the Small Town.

# Task
Copy the lines below exactly.

# Data
'''
Proton affinities of CSc1cccc(C#N)c1N, calculated (isolated molecules, 298.15 K, ±2 kJ/mol)

ion formed: atom | proton affinity (kJ/mol)
- CSc1cccc(C#N)c1[NH3+]: N | 856
- CSc1cccc(C#[NH+])c1N: N | 825
- C[SH+]c1cccc(C#N)c1N: S | 805


## Snake of single atoms of Cl, Na and O, Na4Cl4O4, calculated

Start (Å):
O (0.00, 0.08, -0.01); Na (1.09, 1.90, -0.08); Cl (3.04, 3.03, 0.04); O (4.70, 1.71, 0.05); Na (6.01, -0.22, -0.04); Cl (7.18, -2.20, 0.05); O (9.24, -3.00, -0.01); Na (10.68, -1.32, 0.04); Cl (11.94, 0.63, -0.02); O (13.18, 2.38, -0.05); Na (15.15, 2.69, -0.00); Cl (16.67, 1.11, -0.05)

Relaxed: Na4Cl4O4
Energy released: 183 kcal/mol, ±2%

Relaxed positions (Å):
O 5.09 -1.63 1.20
Na 5.06 0.78 1.17
Cl 5.24 3.31 0.01
O 6.09 2.71 1.36
Na 7.89 2.17 0.17
Cl 7.07 -0.46 0.01
O 8.28 -2.77 -1.00
Na 9.69 -0.79 -0.43
Cl 10.03 1.97 -1.92
O 10.01 1.57 -0.27
Na 12.21 1.23 -0.23
Cl 12.20 -1.26 -0.15

Heated to 2200 K, 1.5 ps at each temperature: Na4Cl4O2 and 2 O


## Stick-man of single atoms of C, Cl and Mg, C7Cl6Mg6

Start (Å):
C (2.07, -0.02, 0.01); Cl (1.02, 1.67, 0.01); Mg (-0.97, 1.78, 0.09); C (-1.94, -0.09, 0.05); Cl (-0.89, -1.67, -0.06); Mg (0.93, -1.56, 0.06); C (-0.02, -3.98, 0.08); Cl (-0.03, -5.99, 0.11); Mg (0.13, -7.89, 0.01); C (-4.66, -2.27, -0.04); Cl (-2.73, -2.98, 0.04); Mg (2.81, -2.47, -0.01); C (4.63, -1.56, 0.09); Cl (-3.41, -13.15, -0.00); Mg (-2.33, -11.61, 0.03); C (-1.34, -10.22, 0.03); Cl (1.37, -10.10, 0.01); Mg (2.36, -11.78, 0.08); C (3.21, -13.31, 0.10)

Relaxed: C6Cl5Mg6 and CCl
Energy released: 759 kcal/mol, ±2%

Heated to 2200 K, 1.5 ps at each temperature: C7Cl6Mg6


## Stick-man of single atoms of C, H, N and O, C3H6N4O6

Start (Å):
H (1.13, 0.08, 0.03); H (0.58, 0.98, -0.05); H (-0.74, 0.90, -0.15); H (-1.07, 0.03, -0.09); H (-0.62, -1.00, 0.06); H (0.60, -1.03, 0.02); C (-0.02, -2.31, -0.03); C (0.07, -3.43, 0.03); C (-0.10, -4.61, -0.02); N (-2.81, -1.40, 0.05); N (-1.52, -1.78, -0.08); N (1.61, -1.53, -0.07); N (2.70, -0.85, 0.00); O (-1.88, -7.69, -0.02); O (-1.43, -6.92, 0.03); O (-0.86, -6.10, -0.00); O (0.83, -5.96, -0.00); O (1.39, -6.93, 0.04); O (1.97, -7.67, -0.03)

Relaxed: C3H2N2O2, 2 H2, N2 and 2 O2
Energy released: 6023 kJ/mol, ±2%

Relaxed positions (Å):
H (-0.18, 1.04, 0.02); H (-0.22, 0.97, 0.76); H (-3.22, 0.52, 0.31); H (-3.55, -0.14, 0.26); H (-1.46, -1.07, 0.08); H (0.76, -1.50, -0.06); C (0.12, -2.38, -0.12); C (0.60, -3.62, -0.28); C (1.77, -4.16, -0.40); N (-2.32, -2.85, -0.03); N (-1.21, -2.04, -0.01); N (3.35, -1.30, -0.03); N (4.42, -1.55, -0.01); O (-3.87, -6.95, -0.36); O (-3.81, -6.63, 0.80); O (-2.08, -4.03, -0.13); O (2.71, -4.85, -0.53); O (3.75, -7.78, -0.25); O (4.25, -8.88, -0.27)

Heated to 2200 K, 1.5 ps at each temperature: C3H2NO, 2 H2 (hydrogen), NO, N2 (nitrogen) and 2 O2 (oxygen)


## Stick-man of single atoms of S and Zn, Zn10S9

Start (Å):
S (2.20, -0.05, 0.00); S (1.15, 2.02, 0.02); Zn (-1.16, 2.00, 0.00); Zn (-2.27, 0.01, 0.07); S (-1.16, -2.00, 0.00); Zn (1.18, -1.99, 0.06); S (0.11, -4.47, 0.02); S (-0.08, -6.68, -0.04); Zn (0.04, -8.96, -0.14); Zn (-5.23, -3.85, -0.03); S (-3.06, -4.16, -0.02); S (3.19, -3.25, 0.09); Zn (5.25, -2.31, -0.05); Zn (-3.78, -14.98, 0.01); S (-2.69, -13.32, -0.20); Zn (-1.64, -11.59, -0.09); S (1.70, -11.60, 0.00); Zn (2.66, -13.47, -0.01); Zn (3.75, -15.05, 0.05)

Relaxed: Zn10S9
Energy released: 1449 kJ/mol, ±2%

Relaxed positions (Å):
S -0.71 -4.19 0.41
S 0.05 -2.99 -1.16
Zn -1.80 -3.75 -2.47
Zn -3.97 -3.93 -1.38
'''

# Answer
Proton affinities of CSc1cccc(C#N)c1N, calculated (isolated molecules, 298.15 K, ±2 kJ/mol)

ion formed: atom | proton affinity (kJ/mol)
- CSc1cccc(C#N)c1[NH3+]: N | 856
- CSc1cccc(C#[NH+])c1N: N | 825
- C[SH+]c1cccc(C#N)c1N: S | 805


## Snake of single atoms of Cl, Na and O, Na4Cl4O4, calculated

Start (Å):
O (0.00, 0.08, -0.01); Na (1.09, 1.90, -0.08); Cl (3.04, 3.03, 0.04); O (4.70, 1.71, 0.05); Na (6.01, -0.22, -0.04); Cl (7.18, -2.20, 0.05); O (9.24, -3.00, -0.01); Na (10.68, -1.32, 0.04); Cl (11.94, 0.63, -0.02); O (13.18, 2.38, -0.05); Na (15.15, 2.69, -0.00); Cl (16.67, 1.11, -0.05)

Relaxed: Na4Cl4O4
Energy released: 183 kcal/mol, ±2%

Relaxed positions (Å):
O 5.09 -1.63 1.20
Na 5.06 0.78 1.17
Cl 5.24 3.31 0.01
O 6.09 2.71 1.36
Na 7.89 2.17 0.17
Cl 7.07 -0.46 0.01
O 8.28 -2.77 -1.00
Na 9.69 -0.79 -0.43
Cl 10.03 1.97 -1.92
O 10.01 1.57 -0.27
Na 12.21 1.23 -0.23
Cl 12.20 -1.26 -0.15

Heated to 2200 K, 1.5 ps at each temperature: Na4Cl4O2 and 2 O


## Stick-man of single atoms of C, Cl and Mg, C7Cl6Mg6

Start (Å):
C (2.07, -0.02, 0.01); Cl (1.02, 1.67, 0.01); Mg (-0.97, 1.78, 0.09); C (-1.94, -0.09, 0.05); Cl (-0.89, -1.67, -0.06); Mg (0.93, -1.56, 0.06); C (-0.02, -3.98, 0.08); Cl (-0.03, -5.99, 0.11); Mg (0.13, -7.89, 0.01); C (-4.66, -2.27, -0.04); Cl (-2.73, -2.98, 0.04); Mg (2.81, -2.47, -0.01); C (4.63, -1.56, 0.09); Cl (-3.41, -13.15, -0.00); Mg (-2.33, -11.61, 0.03); C (-1.34, -10.22, 0.03); Cl (1.37, -10.10, 0.01); Mg (2.36, -11.78, 0.08); C (3.21, -13.31, 0.10)

Relaxed: C6Cl5Mg6 and CCl
Energy released: 759 kcal/mol, ±2%

Heated to 2200 K, 1.5 ps at each temperature: C7Cl6Mg6


## Stick-man of single atoms of C, H, N and O, C3H6N4O6

Start (Å):
H (1.13, 0.08, 0.03); H (0.58, 0.98, -0.05); H (-0.74, 0.90, -0.15); H (-1.07, 0.03, -0.09); H (-0.62, -1.00, 0.06); H (0.60, -1.03, 0.02); C (-0.02, -2.31, -0.03); C (0.07, -3.43, 0.03); C (-0.10, -4.61, -0.02); N (-2.81, -1.40, 0.05); N (-1.52, -1.78, -0.08); N (1.61, -1.53, -0.07); N (2.70, -0.85, 0.00); O (-1.88, -7.69, -0.02); O (-1.43, -6.92, 0.03); O (-0.86, -6.10, -0.00); O (0.83, -5.96, -0.00); O (1.39, -6.93, 0.04); O (1.97, -7.67, -0.03)

Relaxed: C3H2N2O2, 2 H2, N2 and 2 O2
Energy released: 6023 kJ/mol, ±2%

Relaxed positions (Å):
H (-0.18, 1.04, 0.02); H (-0.22, 0.97, 0.76); H (-3.22, 0.52, 0.31); H (-3.55, -0.14, 0.26); H (-1.46, -1.07, 0.08); H (0.76, -1.50, -0.06); C (0.12, -2.38, -0.12); C (0.60, -3.62, -0.28); C (1.77, -4.16, -0.40); N (-2.32, -2.85, -0.03); N (-1.21, -2.04, -0.01); N (3.35, -1.30, -0.03); N (4.42, -1.55, -0.01); O (-3.87, -6.95, -0.36); O (-3.81, -6.63, 0.80); O (-2.08, -4.03, -0.13); O (2.71, -4.85, -0.53); O (3.75, -7.78, -0.25); O (4.25, -8.88, -0.27)

Heated to 2200 K, 1.5 ps at each temperature: C3H2NO, 2 H2 (hydrogen), NO, N2 (nitrogen) and 2 O2 (oxygen)


## Stick-man of single atoms of S and Zn, Zn10S9

Start (Å):
S (2.20, -0.05, 0.00); S (1.15, 2.02, 0.02); Zn (-1.16, 2.00, 0.00); Zn (-2.27, 0.01, 0.07); S (-1.16, -2.00, 0.00); Zn (1.18, -1.99, 0.06); S (0.11, -4.47, 0.02); S (-0.08, -6.68, -0.04); Zn (0.04, -8.96, -0.14); Zn (-5.23, -3.85, -0.03); S (-3.06, -4.16, -0.02); S (3.19, -3.25, 0.09); Zn (5.25, -2.31, -0.05); Zn (-3.78, -14.98, 0.01); S (-2.69, -13.32, -0.20); Zn (-1.64, -11.59, -0.09); S (1.70, -11.60, 0.00); Zn (2.66, -13.47, -0.01); Zn (3.75, -15.05, 0.05)

Relaxed: Zn10S9
Energy released: 1449 kJ/mol, ±2%

Relaxed positions (Å):
S -0.71 -4.19 0.41
S 0.05 -2.99 -1.16
Zn -1.80 -3.75 -2.47
Zn -3.97 -3.93 -1.38